Dear Students and Applicants,
As you are aware, the Ontario Government has enacted a declaration of emergency to help contain the spread of COVID-19 and protect the public. Earlier this month, the Chief Medical Officer of Health (CMOH) issued a letter requesting that Ontario colleges and universities immediately look to virtual options to provide services. The College has subsequently contacted all known traditional Chinese medicine programs in Ontario, recommending that TCM schools take the CMHO request into consideration. Since then, the College has received numerous questions regarding this recommendation. We are contacting you now to provide further clarification on the College’s position with regard to online education, and the implications of COVID-19 on applicants’ eligibility to write the October 2020 Pan-Canadian examinations.
Online Courses
In consideration of the challenges posed by the COVID-19 pandemic, the College will recognize, on an interim basis, online didactic courses1 offered during the pandemic as equivalent to classroom theoretical instruction, as described under section 9 of the Registration Regulation. That is, one of the registration requirements for the General class being the successful completion of a post‐secondary program in traditional Chinese medicine (TCM). Under the Registration Regulation, the program must:
- in the case of a full traditional Chinese medicine program, consist of at least four years of full-time education, or education that is of equivalent duration, and
- in the case of a traditional Chinese medicine acupuncture program, consist of at least three years of full-time education, or education that is of equivalent duration.
The regulation further defines full-time education as “a program of study that annually consists of at least 480 hours of classroom theoretical instruction or at least 620 hours of practical instruction or some combination of the two where, for every hour of classroom theoretical instruction that is less than 480 hours there must be a corresponding increase of 1.3 hours in the number of hours of practical instruction”. O. Reg. 27/13, s. 1.
What follows is calculated results that someone left in the piece.
+++
JScSi, J = Dy, Ho, Er and Tm, space group Amm2 (No. 38) (computed, machine-learned potential, ±0.05 eV/atom)

| compound | a (Å) | b (Å) | c (Å) | volume per formula unit (Å³) | shortest distance from J (Å) | energy of formation (eV/atom) |
| --- | --- | --- | --- | --- | --- | --- |
| DyScSi | 6.137 | 14.363 | 9.047 | 66.5 | 2.78 | -0.484 |
| HoScSi | 6.117 | 14.347 | 9.018 | 65.9 | 2.78 | -0.488 |
| ErScSi | 6.096 | 14.336 | 8.989 | 65.5 | 2.78 | -0.486 |
| TmScSi | 6.083 | 14.318 | 8.966 | 65.1 | 2.76 | -0.474 |

---

QScSi, Q = La, Ce, Pr and Nd, space group I4/mmm (No. 139) (±0.05 eV per atom)

compound  a (Å)  c (Å)   Q–Si distance (Å)  formation energy from the elements (eV per formula unit)
LaScSi    4.336  16.029  3.20               -2.00
CeScSi    4.293  15.836  3.16               -2.00
PrScSi    4.286  15.775  3.15               -2.06
NdScSi    4.268  15.708  3.14               -2.07

---

T2ScSi2, T = La, Ce, Pr, Nd and Sm, space group P4/mbm (No. 127) (±0.05 eV/atom)

{"compound": "La2ScSi2", "a (Å)": "7.424", "c (Å)": "4.540", "volume per formula unit (Å³)": "125.1", "formation energy (eV/atom)": "-0.743"}
{"compound": "Ce2ScSi2", "a (Å)": "7.314", "c (Å)": "4.419", "volume per formula unit (Å³)": "118.2", "formation energy (eV/atom)": "-0.780"}
{"compound": "Pr2ScSi2", "a (Å)": "7.329", "c (Å)": "4.424", "volume per formula unit (Å³)": "118.8", "formation energy (eV/atom)": "-0.785"}
{"compound": "Nd2ScSi2", "a (Å)": "7.304", "c (Å)": "4.390", "volume per formula unit (Å³)": "117.1", "formation energy (eV/atom)": "-0.795"}
{"compound": "Sm2ScSi2", "a (Å)": "7.255", "c (Å)": "4.327", "volume per formula unit (Å³)": "113.9", "formation energy (eV/atom)": "-0.801"}
+++
(end of the data)
The online didactic courses offered during the pandemic will also be accepted for the purpose of approving candidates for the Pan-Canadian Examinations.
Practical Instruction and Supervised Clinical Training
In addition, to the theoretical and practical requirements listed above, applicants for the General class must also successfully complete a program of supervised clinical training, which consists of at least 45 weeks of clinical experience involving at least 500 hours of direct patient contact.
It is the College’s position that all practical instruction and supervised clinical training must be provided in person. Consequently, while the declaration of emergency remains in effect, all practical instruction and supervised clinical training should be suspended at this time.
October 2020 Pan-Canadian Examinations
To be eligible to write the Pan-Canadian Examinations, candidates must meet the education and supervised clinical training requirements described above. However, due to COVID-19, some students may not be able to complete their clinical training before the July 15, 2020 examinations application deadline.
Recognizing the challenges posed by the current situation, the College will grant provisional approval to write the October 2020 Pan-Can Examinations to all students whose supervised clinical training is delayed because of COVID-19, provided that:
- the candidate’s application for the Pan-Canadian Examinations meets all other requirements;
- the College receives confirmation from the program director or coordinator that the candidate meets all the requirements for graduation with the exception of the supervised clinical training; and
- the student is in the process of completing the supervised clinical training requirement.
The purpose of this provisional exemption is to allow students whose clinical training is delayed because of COVID-19 to write the Pan-Can Examinations in October 2020 only. The exemption does not apply to the supervised clinical training requirement which is required to obtain a General Class certificate. To be granted the General Class Certificate, applicants must meet all the requirements listed under section 9 of the Registration Regulation, this includes completion of the supervised clinical training.
Lastly, please note that it remains the responsibility of each school to ensure that they are delivering quality education and that any online or remote method of delivering education should not impact its quality. TCM schools should continue to provide their programs in a meaningful way that will ensure that students learn the necessary competencies to provide safe, ethical care, and equip the students to demonstrate the competencies required at entry-to-practice.
The College is monitoring the unprecedented situation posed by COVID-19 and will continue to provide updates to our members, applicants, education providers and other stakeholders. This is undoubtedly a difficult time for everyone, and we are grateful for the understanding and patience shown by all of our stakeholders.
Ann Zeng
Registrar & CEO